Wednesday, May 5, 2010

Litorians Trailer

Litorians is now available for sale and here is the trailer!

Narrated by Soren Keis Thustrup

Mondays & Magic; City of Spells: Alter Self (By Steven D. Russell)

Changing Fashions

One of the newest fashions to arise in the current age of Questhaven is the use of magic to enhance fashion or become the default style, This habit arises from the display of wealth and prestige that comes from having access to magic, and it also has a practical use, as many members the Questor’s Society and Court of the Circle do not wish to remove clothing, armor and jewelry that protects them or enhances their abilities. Hats of Disguise and glamoured armor, weapons and shields are quite popular to such a point that it is always wise to assume that no one in the guild is wearing what they appear to be. This statement of fashion of course travels down the social ladder that those of moderate means will invest in minor magical potions that change their appearance.

[simulation data, not part of this text]
/*
Mixtures of solids and their lowest-energy products at 0 K (computed, machine-learned potential)

3 PdS2 + 4 La ⟶ 3 Pd + 2 La2S3   -2120 ± 40 kJ/mol
PBr3 + PmBr3: no products of lower energy found
Tc2O7 + H2O: no products of lower energy found
SrF2 + Th: no products of lower energy found
SmN + Ca: no products of lower energy found
AsF5 + RuF3: no products of lower energy found

Crystal structures of Pd3S (±0.6 kcal/mol)

1) Imm2, 58.8 Å³ per formula unit, energy above the lowest 14.7 kcal/mol
   Pd: 3 S at 2.37–2.89 Å
   Pd: 2 S at 2.37 Å
   S: 8 Pd at 2.37–2.89 Å

2) Cmcm, 60.5 Å³ per formula unit, energy above the lowest 0.0 kcal/mol
   Pd: 2 S at 2.32–2.40 Å
   Pd: 2 S at 2.28 Å
   S: 6 Pd at 2.28–2.40 Å

Mixtures of solids and their lowest-energy products at 0 K

PdS2 + Ce2S3 ⟶ 2 CeS2 + PdS   -0.28 ± 0.18 eV
2 Al2S3 + 3 Th ⟶ 4 Al + 3 ThS2   -7.52 ± 1.1 eV

Median bond lengths in relaxed crystals

bond  neighbours  average length, median (Å)  average length, middle 80% (Å)  crystals  example
Pd–S  2           2.33                        2.28–2.36                       10        K2Pd3S2
Pd–S  4           2.34                        2.32–2.36                       44        Pd3YS4

Isostructural Pd3GS4, G = La, Pr, Nd and Er, Pm-3n (No. 223) (±0.7 kcal/mol per atom)

| compound | a (Å) | volume per formula unit (Å³) | formation energy (kcal/mol) |
| --- | --- | --- | --- |
| Pd3LaS4 | 6.712 | 151.2 | -200 |
| Pd3PrS4 | 6.667 | 148.2 | -197 |
| Pd3NdS4 | 6.656 | 147.4 | -197 |
| Pd3ErS4 | 6.600 | 143.7 | -188 |

Mixtures of solids and their lowest-energy products at 0 K

PdS + OsS2: no products of lower energy found
InI3 + NaI -> NaInI4   -3 ± 1 kcal/mol

2 PdS + 2 Sn → Pd2Sn + SnS2
Formation energies (kJ/mol): PdS −85; Sn 0; Pd2Sn −189; SnS2 −149.
ΔE = 1×(−189) + 1×(−149) − 2×(−85) − 2×(0) = −168 ± 20 kJ/mol

IrCl3 + NaCl: no products of lower energy found

Li2O + Zr: no products of lower energy found

3 PbSe + 2 La → 3 Pb + La2Se3
Formation energies (kJ/mol): PbSe −98; La 0; Pb 0; La2Se3 −1111.
ΔE = 3×(0) + 1×(−1111) − 3×(−98) − 2×(0) = −817 ± 30 kJ/mol

BaBr2 + TcBr4: no products of lower energy found

SnCl2 + MgCl2: no products of lower energy found

KBr + Sn: no products of lower energy found

3 ReF7 + 7 Y → 3 Re + 7 YF3
Formation energies (kJ/mol): ReF7 −1486.84; Y 0.00; Re 0.00; YF3 −1734.27.
ΔE = 3×(0.00) + 7×(−1734.27) − 3×(−1486.84) − 7×(0.00) ≈ −7679 ± 60 kJ/mol

18 PdS2 + 18 Ti ⟶ Pd16S7 + 2 PdS + 9 Ti2S3
Formation energies (kJ/mol): PdS2 −94.27; Ti 0.00; Pd16S7 −651.99; PdS −85.01; Ti2S3 −762.13.
ΔE = 1×(−651.99) + 2×(−85.01) + 9×(−762.13) − 18×(−94.27) − 18×(0.00) ≈ −5984 ± 130 kJ/mol

NdBr3 + WBr4: no products of lower energy found

5 IrSe2 + 6 Np ⟶ 5 Ir + 2 Np3Se5
Formation energies (kJ/mol): IrSe2 −112; Np 0; Ir 0; Np3Se5 −1348.
ΔE = 5×(0) + 2×(−1348) − 5×(−112) − 6×(0) = −2136 ± 80 kJ/mol

TmBr3 + EuBr3: no products of lower energy found

Numbers of S neighbours of Pd, 83 sites with S alone

- 4: share 77%
- 2: share 16%
- 6: share 4%
- 3: share 2%
- other: share 1%

Mixtures of solids and their lowest-energy products at 0 K

PdS2 + BeS: no products of lower energy found
TaCl5 + ThCl4: no products of lower energy found
VCl5 + FeCl3: no products of lower energy found
CaBr2 + Y: no products of lower energy found
*/
The text goes on here.

This trend has the additional effect of allowing folk who often need to travel about in disguise being able to do so easily, and that many don’t even need to as often it is simply assumed to be someone playing around with some form of polymorph magic. It has also lead to the open use of a true seeing spell to be considered a social taboo, though the government requires they use in key locations and gatherings. Furthermore openly discussing the true appearance of anyone in Questhaven is considered yet another social taboo, though it is the height of gossip in private.

Do to the mass number of alter self potions that are sold in the city their price is only one copper piece above their creation cost, while glamoured object enhancements are often included by the Honorable Order of Theurgic Master Craftsmen at no additional costs, the guild also refuses to sell and manufacture gems of seeing to anyone who does not sit of the Circle of Heroes, and even then they do so secretly. They also actively suppress the sale of the expensive eye ointment that is used as the material component in true seeing making it

This does not even begin to deal with issues such as the Intimate Shape Festhall.

What follows is calculated results that someone left in the page.
# Crystal structures (calculated, ±0.03 eV/atom)

### Li4CO4
Space group Pc (No. 7), 18 atoms in the conventional cell
Cell: a = 4.558 Å, b = 5.407 Å, c = 7.512 Å, β = 125.92 °
Li ×2 at 0.3520 0.6699 0.9609; neighbours 4 O at 1.92–2.03 Å
Li ×2 at 0.5517 0.9405 0.5935; neighbours 5 O at 1.92–2.40 Å
Li ×2 at 0.7771 0.5312 0.3649; neighbours 3 O at 1.83–1.90 Å
Li ×2 at 0.9309 0.0514 0.9637; neighbours 6 O at 1.98–2.45 Å
C ×2 at 0.1423 0.8038 0.2456; neighbours 4 O at 1.38–1.43 Å
O ×2 at 0.4482 0.8010 0.2440; neighbours 1 C at 1.40 Å, 5 Li at 1.90–2.45 Å
O ×2 at 0.2101 0.6712 0.4263; neighbours 1 C at 1.40 Å, 4 Li at 1.90–2.09 Å
O ×2 at 0.8399 0.7198 0.0484; neighbours 1 C at 1.38 Å, 4 Li at 1.83–2.40 Å
O ×2 at 0.0716 0.0535 0.2714; neighbours 1 C at 1.43 Å, 5 Li at 1.92–2.19 Å
Volume 75.0 Å³ per formula unit, formation energy −1.972 eV/atom

---

### Li4CO4
Space group Cm (No. 8), 18 atoms in the conventional cell
Cell: a = 6.648 Å, b = 6.176 Å, c = 4.566 Å, β = 130.21 °
Li ×2 at 0.3447 0.5000 0.8373; neighbours 4 O at 1.85–2.03 Å
Li ×4 at 0.1316 0.7207 0.0933; neighbours 4 O at 1.87–1.97 Å
Li ×2 at 0.9137 0.5000 0.2743; neighbours 3 O at 1.82–1.92 Å
C ×2 at 0.6323 0.5000 0.5981; neighbours 4 O at 1.38–1.42 Å
O ×2 at 0.6672 0.5000 0.3306; neighbours 1 C at 1.38 Å, 4 Li at 1.82–1.97 Å
O ×2 at 0.3645 0.5000 0.4203; neighbours 1 C at 1.40 Å, 3 Li at 1.87–1.99 Å
O ×4 at 0.7563 0.6846 0.8371; neighbours 1 C at 1.42 Å, 4 Li at 1.91–2.03 Å
Volume 71.6 Å³ per formula unit, formation energy −1.938 eV/atom

---

### Li4CO4
Space group P-43m (No. 215), 9 atoms in the conventional cell
Cell: a = 4.054 Å
Li ×4 at 0.2197 0.7803 0.2197; neighbours 6 O at 2.01–2.15 Å
C ×1 at 0.5000 0.5000 0.5000; neighbours 4 O at 1.42 Å
O ×4 at 0.2982 0.7018 0.7018; neighbours 1 C at 1.42 Å, 6 Li at 2.01–2.15 Å
Volume 66.6 Å³ per formula unit, formation energy −1.787 eV/atom

---

### Li4CO4
Space group R3m (No. 160), 27 atoms in the conventional cell
Cell: a = 5.810 Å, c = 6.924 Å
Li ×3 at 0.0000 0.0000 0.7685; neighbours 6 O at 2.00–2.18 Å
Li ×9 at 0.8103 0.6205 0.4106; neighbours 6 O at 1.96–2.24 Å
C ×3 at 0.0000 0.0000 0.4835; neighbours 4 O at 1.42 Å
O ×9 at 0.1325 0.8675 0.5524; neighbours 1 C at 1.42 Å, 6 Li at 1.96–2.24 Å
O ×3 at 0.0000 0.0000 0.2784; neighbours 1 C at 1.42 Å, 6 Li at 2.01–2.12 Å
Volume 67.5 Å³ per formula unit, formation energy −1.787 eV/atom

---

# Crystal structures (±0.03 eV per atom)

### LiC2O5
Space group P1 (No. 1), 8 atoms in the conventional cell
Cell: a = 3.414 Å, b = 5.092 Å, c = 7.218 Å, α = 70.36 °, β = 86.41 °, γ = 73.00 °
Li ×1 at 0.5250 0.2514 0.5696
C ×1 at 0.1323 0.8861 0.2739
C ×1 at 0.4899 0.6076 0.8517
O ×1 at 0.8943 0.1050 0.1917
O ×1 at 0.0891 0.1062 0.5614
O ×1 at 0.3734 0.6634 0.3468
O ×1 at 0.4096 0.4419 0.7940
O ×1 at 0.5722 0.7657 0.9159
Volume 112.9 Å³ per formula unit, formation energy -10.43 eV per formula unit

### Li2CO3
Space group C2/c (No. 15), 24 atoms in the conventional cell
Cell: a = 8.296 Å, b = 4.951 Å, c = 6.101 Å, β = 114.49 °
Li ×8 at 0.3031 0.9472 0.1645
C ×4 at 0.5000 0.5665 0.7500
O ×4 at 0.5000 0.8228 0.7500
O ×8 at 0.8530 0.9357 0.6872
Volume 57.0 Å³ per formula unit, formation energy -12.72 eV per formula unit
-- end --

Fridays & Functions: Interview with Robert N. Emerson

Ritual of Salt

Illustration by Hugo Solis

Robert N. Emerson

1. So you have a good host of authors on this project, do you have a favorite?

I’m going to have to go with ‘All of Them’, possibly excluding myself for proprieties sake, as they did some solid work and it’s all pulled together quite seamlessly. They’re talented folk who I’m quite humbled to have had worked with.

Litorians is the culmination of its fine pieces and it flows together well enough that all the authors seem of a communal thought and I liked that, a lot.

12. Describe your best moment working on Litorians?

While the whole experience has been the best, I’d say that the beginning, when I was asked to not only work on it, but to being the developer, as the best moment. I’m still floored when I think about it today, as it’s just one of those awesome, yet fearful moments.

That was definitely the best moment, for me, of the whole project and I hope that my contribution made things for the better.

<<<
Polymorphs of Mg6AlCrO8 (computed, from a machine-learned potential, ±10 kJ/mol)

A) Amm2, 152.9 Å³ per formula unit, energy above the lowest 0.0 kJ/mol; a = 8.572 Å, b = 5.971 Å, c = 5.974 Å
   Mg: 6 O at 2.10–2.18 Å
   Al: 6 O at 1.80–2.31 Å
   Cr: 6 O at 2.11–2.50 Å
   O: 0 to 2 Al at 1.80–2.31 Å, 4 to 6 Mg at 2.10–2.18 Å, 0 to 2 Cr at 2.11–2.50 Å
B) Amm2, 152.5 Å³ per formula unit, energy above the lowest 67.8 kJ/mol; a = 8.575 Å, b = 5.974 Å, c = 5.955 Å
   Mg: 6 O at 1.99–2.31 Å
   Al: 6 O at 1.90–2.32 Å
   Cr: 6 O at 2.11–2.30 Å
   O: 0 to 2 Al at 1.90–2.32 Å, 2 to 6 Mg at 1.99–2.31 Å, 0 to 2 Cr at 2.11–2.30 Å


Polymorphs of Mg6AlGa (±5 kJ/mol)

A) Amm2, 165.7 Å³ per formula unit, relative energy 0.0 kJ/mol; a = 4.973 Å, b = 6.294 Å, c = 10.589 Å
   Mg (0.000, 0.750, 0.085): 2 Ga at 3.07 Å, 8 Mg at 3.07–3.15 Å, 2 Al at 3.07 Å
   Mg (0.500, 0.750, 0.914): 8 Mg at 3.04–3.15 Å, 2 Al at 3.06 Å, 2 Ga at 3.06 Å
   Mg (0.500, 0.500, 0.168): 10 Mg at 3.04–3.15 Å, 2 Al at 3.04 Å
   Mg (0.500, 0.500, 0.668): 10 Mg at 3.04–3.15 Å, 2 Ga at 3.04 Å
   Al (0.000, 0.500, 0.334): 10 Mg at 3.04–3.09 Å
   Ga (0.000, 0.500, 0.834): 10 Mg at 3.04–3.09 Å
B) Amm2, 166.1 Å³ per formula unit, relative energy 1.8 kJ/mol; a = 5.078 Å, b = 6.129 Å, c = 10.672 Å
   Mg (0.000, 0.254, 0.088): 8 Mg at 3.02–3.15 Å, 2 Al at 3.06–3.09 Å, 2 Ga at 3.06 Å
   Mg (0.000, 0.000, 0.334): 10 Mg at 3.06–3.11 Å, 2 Al at 3.06 Å
   Mg (0.500, 0.746, 0.412): 8 Mg at 3.02–3.15 Å, 2 Ga at 3.05–3.10 Å, 2 Al at 3.06 Å
   Mg (0.500, 0.000, 0.165): 10 Mg at 3.06–3.11 Å, 2 Ga at 3.06 Å
   Al (0.000, 0.500, 0.337): 10 Mg at 3.06–3.09 Å
   Ga (0.500, 0.500, 0.164): 10 Mg at 3.05–3.10 Å


Polymorphs of Mg6AlHfO8 (±2 kcal/mol)

1) Pm, 178.2 Å³ per formula unit, energy above the lowest 0.0 kcal/mol; a = 3.955 Å, b = 3.956 Å, c = 11.391 Å, β = 90.1 °
   Hf: 4 O at 2.15 Å
   Mg: 4 to 5 O at 1.94–2.16 Å
   Al: 6 O at 1.82–1.98 Å
   O: 0 to 2 Al at 1.82–1.98 Å, 2 to 5 Mg at 1.94–2.16 Å, 0 to 2 Hf at 2.15 Å
2) P1, 172.2 Å³ per formula unit, energy above the lowest 25.4 kcal/mol; a = 4.111 Å, b = 4.179 Å, c = 10.115 Å, α = 82.5 °, β = 87.9 °, γ = 89.3 °
   Hf: 4 O at 2.01–2.34 Å
   Mg: 5 to 6 O at 1.98–2.44 Å
   Al: 4 O at 1.79–2.32 Å
   O: 1 to 6 Mg at 1.98–2.44 Å, 0 to 2 Al at 1.79–2.32 Å, 0 to 2 Hf at 2.01–2.34 Å


Polymorphs of Mg6AlNbO8

1) Amm2, 155.6 Å³ per formula unit, energy above the lowest 17.4 kcal/mol
   Mg: 6 O at 2.07–2.23 Å
   Nb: 6 O at 2.15–2.43 Å
   Al: 4 O at 1.79–1.87 Å
   O: 0 to 1 Al at 1.79–1.87 Å, 4 to 6 Mg at 2.07–2.23 Å, 0 to 2 Nb at 2.15–2.43 Å

2) P1, 160.4 Å³ per formula unit, energy above the lowest 0.0 kcal/mol
   Mg: 5 to 6 O at 1.97–2.24 Å
   Nb: 6 O at 2.10–2.39 Å
   Al: 4 O at 1.75–2.30 Å
   O: 1 to 6 Mg at 1.97–2.24 Å, 0 to 2 Al at 1.75–2.30 Å, 0 to 2 Nb at 2.10–2.39 Å


Polymorphs of Mg6AlSb (±1.2 kcal/mol)

A) Amm2, 175.0 Å³ per formula unit, energy above the lowest 0.0 kcal/mol
   Mg: 2 Al at 3.01–3.25 Å, 8 Mg at 3.06–3.27 Å, 2 Sb at 3.11 Å
   Mg: 2 Al at 3.07 Å, 10 Mg at 3.09–3.20 Å
   Mg: 8 Mg at 3.01–3.27 Å, 2 Al at 3.08 Å, 2 Sb at 3.12–3.15 Å
   Mg: 2 Sb at 3.07 Å, 10 Mg at 3.08–3.20 Å
   Al: 10 Mg at 3.01–3.25 Å
   Sb: 10 Mg at 3.07–3.15 Å
B) Amm2, 174.8 Å³ per formula unit, energy above the lowest 0.3 kcal/mol
   Mg: 2 Al at 3.10–3.15 Å, 2 Sb at 3.12 Å, 8 Mg at 3.14–3.17 Å
   Mg: 8 Mg at 3.05–3.26 Å, 2 Al at 3.12 Å, 2 Sb at 3.17 Å
   Mg: 10 Mg at 3.07–3.17 Å, 2 Al at 3.11 Å
   Mg: 10 Mg at 3.09–3.16 Å, 2 Sb at 3.14 Å
>>>
-- end --

13. What do you feel was the most ingenious part of Litorians?

I’d say the overall way things came together, between what the patrons talked about and how the designers delivered it. There were so many ways and directions that things could have gone, yet we ended up with where it was best to go, I think.

But, as should be no surprise, I’m a fan of patronage projects and the methods they use for design and development. I think it adds an enjoyably unique layer to a project, which can lead to some ingenious stuff.

14. What specific design choice are you most happy with, and why?

I’m really pleased with the village that we wrapped the project around. It gave us this center piece to play off of and I think it came off quite nicely.

Hopefully others agree with me, too.

15. Which design element was the hardest to figure out, and why?

I’d say the balance between flavor and mechanics; at least that was the hard part for me. I can just blather on about something for a good long while without throwing a rule in edgewise. But, with some help, I got a better idea of that fine balance and worked through the learning.

It’s sort of how I am when I run a game, too. I need to find that balance between narration and throwing dice, and when I do it’s a fun time for all.

16. What did you learn about design and especially designing for Arcana Evolved?


One of the perks, I think, of working with so many experienced designers was seeing the differentiation in their methods, styles, and how it all comes together.

It’s not false humility or sycophancy, but I really learned a lot from the folks working on the project since, out of all of them, I’m rookie, so to speak. Between designing, developing, and editing on the project, I think I’ve improved my tradecraft a nice amount and I’m very thankful for that.

While a lot of it is things I knew, or knew of, before, it’s just in a sharper clarity now and I think that’s a good thing.

17. What have you learned about Litorians during the creation of this book?

I’d say my sense of their stoic nobility grow more underlined and pronounced for me, although it’s always been there to a degree.

See, I’ve only played two races in Arcana Evolved; Faen and Litorian. That’s it, and I’ve enjoyed them both a lot and I wish this book at been part of my experiences then, as I would have played Rathe, my litorian oathsworn, a bit differently. However, a lot of my thoughts on how Rathe was, as a litorian, are also present in the book.

18. Did you make any mistakes or miscalculations in the design process? How did you fix them?

If we made any, we must have fixed them, since I can’t remember them right now.

I know, that sounds so dodgy, but it’s not meant to be. See, I can’t really think of any mistake, as it all came together well, in the end, and that’s what really matters. Heck, that’s life when you think about it. If all we did was ruminate, evermore, on the mistakes we’ve made than they’re anchors to progress, instead of fuel. Myself, I through mistakes in the hopper and use them as fuels for improvement.

So, while I’m sure we made lots of mistakes, as we’re only human, I can’t think of any right now.

19. There seems to be a very low level for anthropomorphic creatures in d20 community, how did you handle that during the creation of Litorians?

Honestly? I just ignored it.

At its basest, anthropomorphism is a flavor element and once that choice is made, then you just move forward with the design and development. While not a comparison, Lewis and Tolkien didn’t seem to have an issue with it and they were very close friends and successful authors who used anthropomorphism to various degrees.

When you really look at it, with or without anthropomorphic races, we are taking characteristics that we see in our world and magnifying them upon a species in a game so that we can explore them with our imagination. Whatever the traipsing, the framework is much the same.

20. Are you happy with where Litorians is today?

I’m quite pleased with the way that Litorians turned out, as it’s not only a beautiful layout; it’s also a fine group effort by some various talented folk. Sure, I’m a bit biased, for obvious reasons, but I’m happy with it, none the less.

World of Sinnybarr Patronage Project! (April Fool's Joke)

Welcome to the World of Sinnybarr

Patronage Project

Get ready for Giant Mutant Fire Clams, Flying Grizzly Bears capable of shooting laser beams from their eyes and playing with out a cental game mechanic.

Sinnybarr is actually Mars 50,000 years in the future, hollowed out and turned into a spaceship to take humanity to a safe place after the Earth has been destroyed. Civilization is beginning to be rebuilt after a series of disasters and technology is practiced as a religion.

Written by Darren MacLennan

3,000,000 word full color hardback

Tenative Release date Jannuary1st 51,993 AD

Patronage $200.00

Senior Patronage $0.01

Litorians Preview #3 Advanced Earth-Infused Evolved Bulette

Leaping Bulette image by Hugo Solis

This monster from Litorians has been converted to the Pathfinder Roleplaying Game.

Jolunga (CR 14)

XP 38,400

Advanced Earth-Infused Evolved Bulette

Huge magical beast (earth)

Init +8; Senses darkvision 90 ft., low light vision, scent, tremorsense 90 ft.; Perception +13,


AC 29, touch 13, flat-footed 25

(+4 Dex, +16 natural, +1 morale, –2 size)

hp 207 (16d10+119)

Fort +18 Ref +15 Will +7

Resistance 15 acid and earth

Special Defense elemental body


Jolunga prefers to attack from surprise, pouncing out from beneath the earth or out of the side of a rock face. If an opponent attempts to flee from her she uses her crush attack in an attempt to pin them. If forced to flee she will use her stomp feat, trampling any opponents before burrowing into the earth.


Speed 50 ft., burrow 40 ft.

Melee bite +26 (2d10+15/19-20) and 2 claws +21 (2d8+10)

Space 15 ft.; Reach 10 ft.

Special Attacks crush, feral bond, grounded, leap, pounce, trample, rake, savage bite


Str 31 Dex 19 Con 24 Int 4 Wis 13 Cha 6

Base Atk +16 CMB +28 CMD 42

Feats Alertness, Improved Initiative, Improved Toughness, Iron Will, Stomp, Track, Trample, Weapon Focus (bite, claw)

Skills Acrobatics +20, Perception +13


Crush (Ex): This allows Jolunga when jumping to land on opponents as a standard action, using its whole body to crush them. Jolunga’s crush attacks are effective only against creatures of a Medium size category or smaller.

A crush attack affects as many creatures as can fit under the bulette’s body. Creatures in the affected area must succeed on a Reflex save (DC 26) or be pinned, automatically taking 2d10+15 points of bludgeoning damage during the next round unless the bulette moves off them. If the bulette chooses to maintain the pin, treat it as a normal grapple attack. Pinned opponents take damage from the crush each round if they don’t escape. The save DC is Constitution-based with a +2 racial bonus.

Elemental Body (Ex): Jolunga’s body has gained some of the qualities of elementals. Each time Jolunga is exposed to a poison, paralysis, sleep, or a stunning effect, she has a 35% chance to avoid it.

In addition, there is a 35% chance that a sneak attack or critical hit deals no extra damage.

Feral Bond (Ex): Saliza and Jolunga gain a +1 morale bonus to attack rolls, saving throws, and Armor Class whenever they are within 5 feet of each other; this is included in the stat block above.

Grounded (Ex): While in contact with the earth, Jolunga gains a +3 morale bonus on attack and damage rolls for melee attacks. Jolunga does not receive this bonus when leaping or pouncing; this bonus is not included in the stats above.

In addition once per day Jolunga can use her Stomp feat as a swift action.

Leap (Ex): Jolunga can jump into the air during combat. This allows her to make four claw attacks instead of two, each with a +24 attack bonus, but she cannot bite.

Pounce (Ex): If Jolunga makes a jumping charge, she can make a full attack, including two rake attacks.

Rake (Ex): Attack bonus +21 melee, damage 2d8+10.

Savage Bite (Ex): Jolunga deals 1-1/2 times her Strength modifier with her bite attacks, and threatens a critical hit on a 19–20.

STOMP [General]

Using your great size and mass, you cause the ground to shudder.

Prerequisites: Size Large, Str 19

Benefits: You can stamp your foot or slam your fist on

the ground (as a standard action), causing it to shake.

All creatures smaller than you within 10 feet must make

a Acrobatics check (DC 10 + your Strength modifier) or

fall prone.